December 15, 2005

DVD Flashback: Badder Santa

The page is interrupted here by numbers from a calculation:
/*
## Crystal structures (calculated, from a machine-learned potential, ±0.05 eV per atom)

H5BrO2
Space group P2_1/c (No. 14), 32 atoms in the conventional cell
Cell: a = 4.094 Å, b = 12.470 Å, c = 7.007 Å, β = 102.01 °
H ×4 at 0.7516 0.6007 0.4005; neighbours 1 O at 0.97 Å
H ×4 at 0.7316 0.4861 0.3062; neighbours 1 O at 0.97 Å
H ×4 at 0.9138 0.6456 0.9220; neighbours 1 O at 1.00 Å
H ×4 at 0.9657 0.9019 0.6505; neighbours 1 O at 1.05 Å
H ×4 at 0.2325 0.8143 0.5816; neighbours 1 O at 0.99 Å
Br ×4 at 0.5447 0.8266 0.1612
O ×4 at 0.8157 0.5585 0.2977; neighbours 2 H at 0.97 Å
O ×4 at 0.0844 0.6234 0.0383; neighbours 3 H at 0.99–1.05 Å
Volume 87.5 Å³ per formula unit, formation energy −7.65 eV per formula unit

H9BrO4
Space group P2_1 (No. 4), 56 atoms in the conventional cell
Cell: a = 6.807 Å, b = 11.622 Å, c = 7.644 Å, β = 113.71 °
H ×2 at 0.1604 0.6833 0.5222; neighbours 1 O at 0.99 Å
H ×2 at 0.3602 0.7517 0.4918; neighbours 1 O at 1.05 Å
H ×2 at 0.4925 0.8258 0.3335; neighbours 1 O at 0.97 Å
H ×2 at 0.6510 0.7475 0.4944; neighbours 1 O at 0.99 Å
H ×2 at 0.9387 0.8347 0.6629; neighbours 1 O at 0.97 Å
H ×2 at 0.8899 0.7505 0.7960; neighbours 1 O at 0.97 Å
H ×2 at 0.8065 0.6840 0.0398; neighbours 1 O at 0.97 Å
H ×2 at 0.9293 0.8002 0.1068; neighbours 1 O at 0.98 Å
H ×2 at 0.4212 0.8479 0.9757; neighbours 1 O at 0.97 Å
H ×2 at 0.3975 0.7155 0.9808; neighbours 1 O at 0.97 Å
H ×2 at 0.3218 0.7636 0.6982; neighbours 1 O at 1.01 Å
H ×2 at 0.3491 0.5538 0.1989; neighbours 1 O at 1.06 Å
H ×2 at 0.1341 0.6439 0.0889; neighbours 1 O at 1.00 Å
H ×2 at 0.0414 0.4665 0.6917; neighbours 1 O at 0.98 Å
H ×2 at 0.8905 0.4650 0.8006; neighbours 1 O at 0.98 Å
H ×2 at 0.1723 0.5363 0.9692; neighbours 1 O at 1.02 Å
H ×2 at 0.4865 0.5015 0.4741; neighbours 1 O at 0.97 Å
H ×2 at 0.6416 0.5043 0.3697; neighbours 1 O at 0.98 Å
Br ×2 at 0.5745 0.5037 0.8163
Br ×2 at 0.9831 0.5250 0.3883
O ×2 at 0.2488 0.7539 0.5544; neighbours 3 H at 0.99–1.05 Å
O ×2 at 0.5023 0.7514 0.3954; neighbours 2 H at 0.97–0.99 Å
O ×2 at 0.8947 0.7560 0.6709; neighbours 2 H at 0.97 Å
O ×2 at 0.9309 0.7267 0.0455; neighbours 2 H at 0.97 Å
O ×2 at 0.4408 0.7766 0.9179; neighbours 2 H at 0.97 Å
O ×2 at 0.2475 0.5956 0.0722; neighbours 3 H at 1.00–1.06 Å
O ×2 at 0.0379 0.4486 0.8158; neighbours 2 H at 0.98 Å
O ×2 at 0.4939 0.4870 0.3516; neighbours 2 H at 0.97 Å
Volume 138.4 Å³ per formula unit, formation energy −14.33 eV per formula unit


## Bond lengths by coordination number (calculated)

| bond | neighbours | average length, median (Å) | average length, middle 80% (Å) | crystals | example |
| --- | --- | --- | --- | --- | --- |
| Pd(II)–N | 2 | 1.93 | 1.85–1.99 | 8 | LiPdN |


bond: Pr–F, Pr–F, Pr–F
neighbours: 6, 8, 9
average length, median (Å): 2.25, 2.36, 2.40
average length, middle 80% (Å): 2.24–2.27, 2.35–2.48, 2.27–2.45
crystals: 16, 10, 8
example: Cs2NaPrF6, Sr2PrF6, Cs2PrF6


bond: Pr(III)–F, Pr(III)–F, Pr(III)–F
neighbours: 6, 8, 9
average length, median (Å): 2.26, 2.36, 2.40
average length, middle 80% (Å): 2.25–2.27, 2.34–2.38, 2.38–2.45
crystals: 13, 7, 5
example: Rb2AgPrF6, PrZrF7, PrZr3F15


bond: Pr(IV)–O, Pr(IV)–O
neighbours: 6, 8
average length, median (Å): 2.22, 2.32
average length, middle 80% (Å): 2.20–2.24, 2.30–2.46
crystals: 26, 6
example: BaPrO3, PrHfO4


bond	neighbours	average length, median (Å)	average length, middle 80% (Å)	crystals	example
Ru(II)–N	3	1.95	1.91–2.05	4	LiRuN
*/

12 Days of Christmas; Movie Blog Style.

baddersanta.jpgOn the second day of Christmas my true love gave to me: Badder Santa (2003)

Another one of my new favorite Christmas movies is Bad Santa. Staring Billy Bob Thornton as Willie, a dirty, mean, safe cracking S.O.B who along with his little friend Marcus (played by Tony Cox) pose as a mall Santa and his elf in order to steal all of the Holiday shopping money. Strictly an adult film, so I wouldn't gather everyone into the TV room for family movie night. For you adults who enjoy dirty humor, vulgarity (number 37 on the Fuckometer) and of course a little Christmas cheer, then Bad Santa is for you.

Set in Arizona, Willie and Marcus are planning another years Holiday heist. Willie, who is normally drunk, is Santa at a suburban Phoenix shopping mall and Marcus is his elf. Their plan is to stick it out in the mall, dealing with kids, parents, bosses, fat women working in the big and tall section and Willies alcohol problem -well Marcus has to deal with that-. All culminating to roughly $150,000 apiece take home. Not bad for a months work.

This year Willie is worse than most. His bitterness towards the world and hatred for his own life has escalated his drinking to scary levels. Marcus being small in stature truly stands tall in order to keep his partner going and watching them bitch at each other never gets old. You laugh at each tiff from beginning to end.

Along with the regular business partner B.S, the thieves also have to keep their cool around the mall's general manager Bob Chipeska, who is played by John Ritter. A small side note, if you haven't seen Bad Santa due to the language factor, you really should watch it on the principle that it was John Ritter's last film. Although Chipeska is a push over, he just doesn't feel right about his newly hired Santa and helper, so he consults with the head of mall security Bernie Mac. Mac is not such a push over and when the boys are confronted by Mac they have some serious negotiating to do to keep them off thin ice.

While all this is going on Willie moves into a kids house who is watched over by is deranged grandmother (Cloris Leachman), shacks up with a hot bartender chick who has a thing for Santa (Lauren Graham) and teaches the kid how to defend himself from bullies.

True that the movie is blanketed in raw humor and depressing situations but there is light. Our hero learns a few things throughout the film and later becomes a little better because of it. So there is a Christmas message.

The angry Billy Bob kills me, and his scenes with the kid will have you laughing out loud, even if you're by yourself. From start to credits Badder Santa is at the top of my list for adult targeted Christmas fun. You'll shoot eggnog out your nose.

Plus it's in memory of the late great John Ritter.

Posted by Brad Shipston at December 15, 2005 05:10 PM


Total off-topic, but did you ever notice Billy Bob was in Tombstone? I kep thinking to myself, "whose voice is that" watching the part in the Oriental toward the beginning. Finally occurred to me it was Thornton. Seen it a million times and never realized it until last week.

Posted by: hap at December 16, 2005 02:09 PM

Yep that's Billy Bob, all fat and hairy. This was before he became a manerestic (spelling?). But thats gossip and not a possitive. But hey I watch ET.

Posted by: Brad Shipston at December 16, 2005 03:54 PM

this is one of my least favorite movies ever, actually. I loved Zwigoffs documentary "Crumb" as well as "Ghost World", but this was the drizzling shits. I don't get offended by swearing, in fact in some cases gratuitous swearing can enhance a movie (see the Big Lebowski), but Bad Santa completely relies on swearing for all its humor. nothing funny happens. just swearing. the christmas message there is tacked on, and cliche. I dont even have a problem with cliches, especially in christmas mvoies, but people act like it justifies everything else, like "See, it does have a story!"... no. no it doesnt.

maybe the second worst holiday movie of all time, right behind 'eight crazy nights'

Posted by: Goon at December 16, 2005 11:42 PM